Material:
'''
Relaxed crystal structures (calculated, ±0.05 eV/atom)

### Ti6Ge5
Space group Immm (No. 71), 44 atoms in the conventional cell
Cell: a = 5.399 Å, b = 8.391 Å, c = 15.769 Å
Ti ×4; neighbours 7 Ge at 2.69–2.84 Å, 8 Ti at 2.91–3.41 Å
Ti ×4; neighbours 6 Ti at 2.66–3.07 Å, 6 Ge at 2.70–2.96 Å
Ti ×8; neighbours 6 Ge at 2.57–2.81 Å, 6 Ti at 2.70–2.91 Å
Ti ×8; neighbours 6 Ge at 2.64–2.82 Å, 8 Ti at 2.79–3.61 Å
Ge ×4; neighbours 9 Ti at 2.70–2.96 Å
Ge ×4; neighbours 8 Ti at 2.57–2.84 Å
Ge ×4; neighbours 1 Ge at 2.52 Å, 6 Ti at 2.70–2.74 Å
Ge ×8; neighbours 7 Ti at 2.68–2.82 Å
Volume 178.6 Å³ per formula unit, formation energy -0.544 eV/atom

### Ti5Ge3
Space group P6_3/mcm (No. 193), 16 atoms in the conventional cell
Cell: a = 7.534 Å, c = 5.207 Å
Ti ×6; neighbours 5 Ge at 2.58–2.81 Å, 10 Ti at 3.16–3.26 Å
Ti ×4; neighbours 8 Ti at 2.60–3.16 Å, 6 Ge at 2.67 Å
Ge ×6; neighbours 9 Ti at 2.58–2.81 Å
Volume 128.0 Å³ per formula unit, formation energy -0.738 eV/atom

* * *

Relaxed crystal structure (±0.05 eV per atom)

### V3Ge
Space group Pm-3n (No. 223), 8 atoms in the conventional cell
Cell: a = 4.760 Å
V ×6 at 0.5000 0.2500 0.0000; neighbours 10 V at 2.38–2.92 Å, 4 Ge at 2.66 Å
Ge ×2 at 0.5000 0.5000 0.5000; neighbours 12 V at 2.66 Å
Volume 53.9 Å³ per formula unit, formation energy -1.48 eV per formula unit
Same arrangement of atoms: V3Co, Ti3Sb, Zr3Sn, Mo3Al

* * *

Crystal structures of LiVGeO5 (±5 kJ/mol)

a) P2_1/m, 94.8 Å³ per formula unit, energy above the lowest 0.0 kJ/mol; a = 4.615 Å, b = 6.341 Å, c = 6.494 Å, β = 93.7 °
   Li (0.000, 0.000, 0.000): 6 O at 1.98–2.37 Å
   V (0.615, 0.750, 0.253): 5 O at 1.60–2.05 Å
   Ge (0.516, 0.250, 0.245): 4 O at 1.73 Å
   O (0.337, 0.250, 0.475): 1 Ge at 1.75 Å, 1 V at 1.77 Å
   O (0.270, 0.750, 0.204): 1 V at 1.60 Å, 2 Li at 2.37 Å
   O (0.738, 0.472, 0.232): 1 Ge at 1.75 Å, 1 V at 1.86 Å, 1 Li at 2.00 Å
   O (0.253, 0.250, 0.041): 1 Ge at 1.73 Å, 2 Li at 1.98 Å, 1 V at 2.05 Å

b) Cmme, 93.1 Å³ per formula unit, energy above the lowest 16.8 kJ/mol; a = 9.000 Å, b = 9.129 Å, c = 4.532 Å
   Li (0.250, 0.750, 0.000): 4 O at 2.00 Å
   V (0.500, 0.750, 0.616): 5 O at 1.60–1.87 Å
   Ge (0.250, 0.000, 0.500): 4 O at 1.74 Å
   O (0.144, 0.887, 0.272): 1 Ge at 1.74 Å, 1 V at 1.87 Å, 1 Li at 2.00 Å
   O (0.500, 0.750, 0.264): 1 V at 1.60 Å
'''

Request:
Which lines above have "formula" in them? List them unchanged.

Reply:
Volume 178.6 Å³ per formula unit, formation energy -0.544 eV/atom
Volume 128.0 Å³ per formula unit, formation energy -0.738 eV/atom
Volume 53.9 Å³ per formula unit, formation energy -1.48 eV per formula unit
a) P2_1/m, 94.8 Å³ per formula unit, energy above the lowest 0.0 kJ/mol; a = 4.615 Å, b = 6.341 Å, c = 6.494 Å, β = 93.7 °
b) Cmme, 93.1 Å³ per formula unit, energy above the lowest 16.8 kJ/mol; a = 9.000 Å, b = 9.129 Å, c = 4.532 Å